• 1 hour ago
निसूरा.(करौली).तिघरिया गांव के मोडान के पुरा में सोमवार को शहीद कुलदीप ङ्क्षसह गुर्जर की प्रतिमा का अनावरण पूर्व उपमुख्यमंत्री सचिन पायलट ने किया। शहीद को सम्मान देने के लिए अपार जनसमूह उमड़ा। जब तक सूरज चांद रहेगा कुलदीप तेरा नाम रहेगा जैसे नारों के बीच शहीद को याद किया गया। पायलट एवं अतिथियों ने कुलदीप की प्रतिमा पर पुष्प अर्पित कर श्रद्धांजलि दी।


00:00They will have to move forward.
00:02The education we get in schools,
00:04apart from that,
00:06we will have to learn from our families,
00:08from the people around us,
00:10and from our history.
00:12There is unity.
00:14If there is love and brotherhood,
00:16there is growth and development.
00:18I would like to request all of you
00:20to focus on education.
00:24We were talking about the army.
00:26I was fortunate
00:28to be a part of the Indian Army
00:30in 2012.
00:32Swagat Parizad was also
00:34a fighter pilot in the Indian Army.
00:36My grandfather
00:38was in the company.
00:40He was a constable.
00:42But the army,
00:46the feeling of the army
00:48in this country,
00:50there are 200 countries in the world,
00:52but among the citizens of any country,
00:54there is no feeling of the army
00:56in this country.
00:58And that is why
=====
Conformers of CC[C@H]([SiH3])C(=O)O (calculated, isolated molecules, atoms numbered as in the SMILES, hydrogens last, machine-learned potential, ±0.4 kJ/mol)

conformer: shape | ΔE (kJ/mol)
1: C1-C2-C3-Si4 -170°; C2-C3-C5-O6 29°; C3-C5-O7-H17 -177° | 0.00
2: C1-C2-C3-Si4 -175°; C2-C3-C5-O6 -139°; C3-C5-O7-H17 178° | 3.78

* * *

Bonds broken and formed (computed, isolated molecules, 298.15 K, bond dissociation enthalpies in kJ/mol, from a machine-learned potential, ±2 kJ/mol):

CC(C)(C)C(N)C(=O)OCC1CC1 + N (ammonia) -> CN (methylamine) + CC(C)C(N)C(=O)OCC1CC1; broken C-C in CC(C)(C)C(N)C(=O)OCC1CC1 363.2, N-H in N (ammonia) 448.6; formed C-N in CN (methylamine) 352.4, C-H in CC(C)C(N)C(=O)OCC1CC1 406.6; ΔH 811.8 - 759.0 = 52.8 kJ/mol
=====
01:00we love our motherland.
01:02We love each other.
01:08A country cannot develop
01:10until there is
01:12mutual love and brotherhood.
01:14If we fight with each other,
01:16if there is fear,
01:18if there is hatred,
01:20then we cannot develop a country.
01:22The army
01:24is not
01:26a mere
01:30But the reality
01:32is that to join the army,
01:34lakhs and lakhs of children
01:38I am sad
01:40that even in the 1970s,
01:42the army job
01:44was reduced to a minimum.
01:48A four-year job
01:50and then you have to leave.
01:52If you
01:54fight for 5 years,
01:56you will be gone for 15-20 years.
01:58And those who want to leave the job,
02:00they do not get a leave for 4 years.
02:02For themselves,
02:04it is 3-3 years.
02:06And those who join the army,
02:08they get a job for 4 years.
02:10They are above 20-22 years.
02:12You retire, you get a job.
02:14This is not right.
02:16We forced it.
02:18I said you have to save money.
02:20You have to save money.
02:22There are a hundred ways.
02:24But think about it.
02:26You will waste time
02:28changing your name,
02:30changing your history,
02:34searching for a temple.
02:36But when it comes to the army,
02:38to help those families,
02:40to help them,
02:42the effort
02:44cannot be increased.
02:46We have started a scheme
02:48in the name of Agni Vivi.
02:50You want to send your children home
02:52after 4 years.
02:54What is the condition of the farmers?
02:58To buy the crops of the farmers,
03:00we have said that there should be a law.
03:02There should be a law on the land of Samarthan.
Next comes a table of results. The text continues afterwards.
# Conformers of CO[C@]1(NC(C)=O)CN[C@@H](Br)NC[C@@H]1C#CC(F)F (computed, gas phase, atoms numbered as in the SMILES, hydrogens last, from a machine-learned potential, ±0.4 kJ/mol)

conformer: shape | energy above the lowest (kJ/mol)
1: C1-O2-C3-N4 74°; O2-C3-N4-C5 166°; C3-N4-C5-C6 -162° | 0.00
2: C1-O2-C3-N4 73°; O2-C3-N4-C5 173°; C3-N4-C5-C6 -164° | 0.14
3: C1-O2-C3-N4 73°; O2-C3-N4-C5 172°; C3-N4-C5-C6 -164° | 0.16
4: C1-O2-C3-N4 73°; O2-C3-N4-C5 172°; C3-N4-C5-C6 -164° | 0.33
5: C1-O2-C3-N4 64°; O2-C3-N4-C5 -84°; C3-N4-C5-C6 174° | 10.40

* * *

**Reaction energies, calculated (isolated molecules, 298.15 K, ±0.6 kcal/mol)**

reaction: type | ΔH (kcal/mol) | ΔG (kcal/mol) | log10 K
- CCSc1cccnc1 + ClCl (chlorine) ⇌ CCSc1ccc(Cl)nc1 + Cl (hydrogen chloride): chlorination of the aromatic ring | -30.6 | -30.0 | 22.0
- CCSc1nc(C)co1 + O[N+](=O)[O-] (nitric acid) ⇌ CCSc1nc(C)c([N+](=O)[O-])o1 + O (water): nitration of the aromatic ring with nitric acid | -24.5 | -23.4 | 17.1
- CCSc1nnc(O)s1 + ClCl (chlorine) ⇌ Oc1nnc(SCCCl)s1 + Cl (hydrogen chloride): chlorination of a saturated carbon | -28.0 | -27.4 | 20.1
The text goes on here.
03:04Everyone is responsible for this.
03:06It is not just their responsibility
03:08who are running the country.
03:10When the crops are bought,
03:12the land of Samarthan
03:14is not bought.
03:16But you and I know
03:18that the land of Samarthan
03:20is not bought.
03:22There should be a law on it.
03:24We have moved forward with this thought.
